The young mother stood chained to the dungeon ceiling, if not for the anger and torment her face betrayed, she could have been thought to be beautiful with her shoulder-length black curls swiping at her face as she struggled. There in front of her, stood Xelles, and the voice of someone else. It was the cry of a baby girl.
Xelles held the little baby in front of the mother, tormenting her as she cut at the baby, slowly across the chest, over the arms and legs, across her cheek, every cut causing the baby to cry more, and more so than that, the helpless mother. She screamed and swore at Xelles, crying out in obscene loathing, begging her to take her daughters place and to let the child go, but Xelles would have none of that.
Within a quick movement, Xelles twisted the baby's head to the side with a snap and dug her fangs deep into the throat of the frail and fragile baby, the cries of the struggling mother only intensified her cravings as she gulped down the incredibly sweet metallic nectar of the infant.
Once she was done with the child, she dropped the baby to the ground with a thud, walking over to the mother who was begging Xelles to just take her life. To end her suffering. She toyed with the woman yet, kissing her on the lips so that the mother could taste the blood of her own child. The woman lay helplessly, through weeping tears, staring at her dead child on the ground at her feet.
"You vhould like I free you..?"
Xelles cooed softly, brushing the hair of the woman aside, revealing her long and slender neck. Leaning in, She tore her fangs into the woman's quickening pulse, the bitterness from the agony was a great change next to the child's.
Xelles drank and drank, only stopping before the heart did. Se tossed her head back in a maniacal laughter, licking the dripping blood from her stained lips.
[simulation data, not part of this article]
Relaxed crystal structures (calculated, ±0.03 eV per atom)

### Na2YZrP3O12
Space group Cc (No. 9), 76 atoms in the conventional cell
Cell: a = 15.619 Å, b = 8.994 Å, c = 9.117 Å, β = 124.22 °
Na ×4; neighbours 8 O at 2.39–2.79 Å
Na ×4; neighbours 6 O at 2.45–2.81 Å
Y ×4; neighbours 6 O at 2.13–2.24 Å
Zr ×4; neighbours 6 O at 2.02–2.17 Å
P ×4; neighbours 4 O at 1.51–1.56 Å
P ×4; neighbours 4 O at 1.50–1.55 Å
P ×4; neighbours 4 O at 1.51–1.57 Å
O ×4; neighbours 1 P at 1.51 Å, 1 Y at 2.14 Å, 1 Na at 2.67 Å
O ×4; neighbours 1 P at 1.50 Å, 1 Y at 2.13 Å
O ×4; neighbours 1 P at 1.51 Å, 1 Y at 2.23 Å, 1 Na at 2.45 Å
O ×4; neighbours 1 P at 1.57 Å, 1 Zr at 2.07 Å, 1 Na at 2.79 Å
O ×4; neighbours 1 P at 1.55 Å, 1 Zr at 2.02 Å
O ×4; neighbours 1 P at 1.56 Å, 1 Zr at 2.14 Å, 1 Na at 2.46 Å
O ×4; neighbours 1 P at 1.51 Å, 1 Y at 2.19 Å, 1 Na at 2.54 Å
O ×4; neighbours 1 P at 1.53 Å, 1 Y at 2.24 Å, 2 Na at 2.39–2.51 Å
O ×4; neighbours 1 P at 1.52 Å, 1 Y at 2.24 Å, 2 Na at 2.51–2.81 Å
O ×4; neighbours 1 P at 1.54 Å, 1 Zr at 2.08 Å, 1 Na at 2.60 Å
O ×4; neighbours 1 P at 1.55 Å, 1 Zr at 2.13 Å, 2 Na at 2.45–2.71 Å
O ×4; neighbours 1 P at 1.55 Å, 1 Zr at 2.17 Å, 2 Na at 2.42–2.45 Å
Volume 264.7 Å³ per formula unit, formation energy -57.42 eV per formula unit

---

### Na3Zn4P3O19
Space group R3c (No. 161), 174 atoms in the conventional cell
Cell: a = 10.356 Å, c = 25.690 Å
Na ×18; neighbours 7 O at 2.44–2.88 Å
Zn ×18; neighbours 4 O at 1.92–1.94 Å
Zn ×6; neighbours 4 O at 1.93 Å
P ×18; neighbours 4 O at 1.54 Å
O ×6; neighbours 4 Zn at 1.92 Å
O ×18; neighbours 1 P at 1.54 Å, 1 Zn at 1.94 Å, 1 Na at 2.46 Å
O ×18; neighbours 1 P at 1.54 Å, 1 Zn at 1.94 Å, 1 Na at 2.49 Å
O ×18; neighbours 1 P at 1.54 Å, 1 Zn at 1.94 Å, 1 Na at 2.63 Å
O ×18; neighbours 1 P at 1.54 Å, 1 Zn at 1.93 Å, 1 Na at 2.70 Å
O ×18; neighbours 1 O at 1.20 Å, 2 Na at 2.77–2.88 Å
O ×18; neighbours 1 O at 1.20 Å, 1 Na at 2.44 Å
Volume 397.6 Å³ per formula unit, formation energy -53.39 eV per formula unit

---

### NaZnP3O9
Space group I-43d (No. 220), 224 atoms in the conventional cell
Cell: a = 14.495 Å
Na ×16; neighbours 6 O at 2.43 Å
Zn ×16; neighbours 6 O at 2.08 Å
P ×48; neighbours 4 O at 1.48–1.60 Å
O ×48; neighbours 1 P at 1.48 Å, 1 Zn at 2.08 Å, 1 Na at 2.43 Å
O ×48; neighbours 2 P at 1.60 Å
O ×48; neighbours 1 P at 1.48 Å, 1 Zn at 2.08 Å, 1 Na at 2.43 Å
Volume 190.3 Å³ per formula unit, formation energy -34.19 eV per formula unit

---

### Na2ZnP2O7
Space group P4_2/mnm (No. 136), 48 atoms in the conventional cell
Cell: a = 7.699 Å, c = 10.193 Å
Na ×4; neighbours 8 O at 2.36–2.72 Å
Na ×4; neighbours 8 O at 2.61 Å
Zn ×4; neighbours 4 O at 1.93 Å
P ×8; neighbours 4 O at 1.50–1.61 Å
O ×16; neighbours 1 P at 1.52 Å, 1 Zn at 1.93 Å, 2 Na at 2.61–2.72 Å
O ×8; neighbours 1 P at 1.50 Å, 3 Na at 2.36–2.61 Å
O ×4; neighbours 2 P at 1.61 Å, 2 Na at 2.62 Å
Volume 151.1 Å³ per formula unit, formation energy -29.69 eV per formula unit

---

### Na2ZnPO12
Space group P1 (No. 1), 64 atoms in the conventional cell
Cell: a = 6.569 Å, b = 6.995 Å, c = 21.174 Å, α = 91.51 °, β = 90.18 °, γ = 102.15 °
Na: neighbours 5 to 7 O at 2.16–3.04 Å
Zn: neighbours 4 O at 1.92–2.06 Å
P: neighbours 4 O at 1.47–1.66 Å
O: neighbours 0 to 2 O at 1.20–1.50 Å, 0 to 3 Na at 2.16–3.04 Å, 0 to 1 P at 1.47–1.66 Å, 0 to 2 Zn at 1.92–2.06 Å
Volume 237.7 Å³ per formula unit, formation energy -16.88 eV per formula unit

---

### Na2Zn3P4O12
Space group P2_1/c (No. 14), 84 atoms in the conventional cell
A long time had passed since then and the sun would be rising soon. Xelles was in the library when she heard a soft whimper coming from the dungeon bellow. Curiosity took the better of her, as she lit a torch and walked back down to the dungeon. Opening the door, the lifeless body of the mother hung awkwardly on the shackled chains, but the whimpering was not coming from her.
Looking over to the corner of the room, She saw an unexpected sight. The little baby girl was sitting up and biting down into the body of a rat she had caught. It was squealing and twitching under her tight grip. She looked up at Xelles then with her big curious glowing red eyes. It was the first time in a long while that she felt anything towards anyone but in that moment, she realized that her 'life' would have been changed forever.